The Path Through The OC

The reunion of writers, actors, and crew from the series The OC at Fox Studios Wednesday gave WGAW members, colleagues, and long-time friends Melissa Rosenberg and Lauren Gussis to enjoy what Rosenberg called a “picket date.”
“That’s what’s been going on at these theme pickets,” said Rosenberg, a former WGAW Board member. “I’ve been seeing old friends and meeting new people. It’s very much a bonding process, and I feel more a part of a community than I ever have.”
During the first season of The OC in 2003, Rosenberg was a writer and co-EP and Gussis was a writers’ assistant. Twenty years later, both are showrunners, with Gussis crediting Rosenberg for helping her advance in her career.
“Melissa was my mentor on several staffs, so that alone meant that I had a person whose wing I was under,” said Gussis, who worked with Rosenberg again on Dexter and later created the series Insatiable. “She taught me how to be a showrunner. Now we have opportunities to work together in a way that we understand each other because she trained me. That’s invaluable.”
Rosenberg remembers her time on The OC with fondness.
“It was everything I dreamed of in a writers’ room,” she said. “I was with an incredible team who were excited to be on this new project. You’re with the smartest people, and you’re digging into story. You’re boarding, you’re drafting, you’re learning. Those rooms have to continue.”
Series creator Josh Schwartz noted that, in its first season, The OC produced 27 episodes followed by 24 in season two.
“That would be equal to three seasons of a streaming show,” Schwartz said. “So I think that really kind of makes the point of just how drastically the business has changed even in the 20 years since we did the show.”
Rosenberg, who has worked as both a TV writer-producer and as a screenwriter (Step Up, The Twilight films), sees that writers in both genres are being unfairly compromised by changes in the industry. The current strike, she says, “comes down to the survival of the craft of screenwriting.”
“I had the great good fortune to work my way up the ladder and into a position of showrunner, and what an extraordinary education!” she said, “But there are generations behind me who are not having that opportunity so I feel it’s my obligation to support them.”

This Strike's No Game

For Disney Lot Coordinator Carlos Cisco, it’s not always easy to determine where TV writing ends and role playing gaming (RPG) begins, so inextricably are the two pursuits linked.
Cisco has spent the bulk of his young career on Star Trek: Discovery, starting as a writers’ assistant and ending as a story editor when the show was canceled. Within his “side hustle” in the gaming world, he does table top design and narrative design, creating history and lore for games. In early August, a Dungeons & Dragons book titled Free Mortals was published featuring several monsters that Cisco designed.
“I don’t do the art. I do the narrative design,” explained Cisco as he took a lap around the Disney lot early in August. “Both in terms of ‘Here’s a scene description of what this place is when this adventuring party enters this dungeon,’ and I’ll also design a monster. That goes from what is the ecology and loose history of the monster to a stack block that represents how a dungeon master would use the creature mechanically in the context of a game’s rules.”
“A lot of my work tends to be pretty anti-capitalist and/or horror,” he added. “Outside of Star Trek, that’s kind of my bread and butter in terms of my personal writing. Horror finds its way into almost everything I do.”
In the early days of his career, Cisco hit a dry spell and considered changing careers entirely. He applied for a job as a narrative designer with the gaming company Wizards of the Coast, despite having no experience in that realm. As he was going through the rounds of interviews, he heard from incoming Discovery showrunner Michelle Paradise inviting him to apply for a job. The week he was turned down for the Wizards job, he was hired on Discovery.
“The two felt connected,” said Cisco. “While I was an assistant, a call for pitches went out for an anti-capitalist adventure titled Eat The Rich. That went really well, and it kind of started me getting into that community and meeting other people.”
World-building, Cisco says, satisfies a certain creative need whether in the context of a TV series or in a horror or fantasy gaming realm.
“I like to joke that when I’m writing pilots, it’s really filling the need as a dungeon master for all of the players to do exactly what I want them to do,” he said. “I get to create a complete picture and story, but the nice thing about going over and doing narrative design is I get to do the pure sort of imaginative world-building unfettered by any sort of character motivations or needs or anything like that. It’s a chance to let the world be the focus of its own.”
Cisco joined the WGAW in 2019. Fellow member Sean Cochran went on paternity leave and, with the series promoting its writers from within, Cisco bumped up from assistant to staff writer. He later took over Cochran’s captain duties as well, and found himself as a lot coordinator at Disney when the strike began.
“I think that there’s a lot of parallel skills when it comes to managing a room compared to managing these lots,” Cisco said. “Obviously we’re not breaking story or anything, but it is a lot of logistics. It’s a lot of keeping morale up even when yours is not. Because if people start breaking, collapsing and all that in terms of morale, then the whole picket line can fall apart.”
“It’s been really rewarding,” he added. “I’ve met more people in my discipline in however many days I’ve been out here than I have met in the entire decade-plus that I’ve been in this business.”
Cisco was born in Hawaii and grew up shuttled between that state and New Mexico after his parents – a teacher and an architect – divorced. His first significant exposure to union values came from, of all places, Episode 17 of Season Four of The Simpsons. Titled “The Last Exit to Springfield,” the episode finds Homer Simpson leading a strike against the nuclear power plant after Mr. Burns revokes the plant’s dental plan.
“That was probably the first piece of strike media that I ever consumed,” Cisco said, “and it was the thing that sort of made me aware of unions, even if it’s presented comedically, what their purpose and strength is in collective bargaining.”

Task.
Starting at the line with "C5-C6-C7-C8 -171°;", write out the rest of the lines further down.

Data.
~~~
**Conformers (calculated, isolated molecules, atoms numbered as in the SMILES, hydrogens last, machine-learned potential, ±0.1 kcal/mol)**

**CN(CCF)C(=O)CN**

conformer: shape, relative energy (kcal/mol)
1: C1-N2-C3-C4 -87°; N2-C3-C4-F5 63°; C1-N2-C6-O7 171°; N2-C6-C8-N9 -179°; C6-C8-N9-H19 55°, 0.00
2: C1-N2-C3-C4 -92°; N2-C3-C4-F5 64°; C1-N2-C6-O7 174°; N2-C6-C8-N9 -69°; C6-C8-N9-H19 -61°, 1.66
3: C1-N2-C3-C4 -90°; N2-C3-C4-F5 174°; C1-N2-C6-O7 173°; N2-C6-C8-N9 -180°; C6-C8-N9-H19 -56°, 1.93
4: C1-N2-C3-C4 80°; N2-C3-C4-F5 -66°; C1-N2-C6-O7 2°; N2-C6-C8-N9 -180°; C6-C8-N9-H19 -56°, 1.94

**COC(=O)OB(O)c1cnnc(C)n1**

1: C1-O2-C3-O4 0°; O2-C3-O5-B6 -179°; C3-O5-B6-O7 0°; O5-B6-O7-H18 0°; O5-B6-C8-C9 -177°; hydrogen bond O7-H···O4 1.87 Å, 0.00
2: C1-O2-C3-O4 1°; O2-C3-O5-B6 -147°; C3-O5-B6-O7 17°; O5-B6-O7-H18 178°; O5-B6-C8-C9 1°; hydrogen bond O7-H···N14 2.28 Å, 2.24
3: C1-O2-C3-O4 2°; O2-C3-O5-B6 -163°; C3-O5-B6-O7 -149°; O5-B6-O7-H18 -177°; O5-B6-C8-C9 3°; hydrogen bond O7-H···N14 2.14 Å, 2.95
4: C1-O2-C3-O4 2°; O2-C3-O5-B6 136°; C3-O5-B6-O7 157°; O5-B6-O7-H18 -5°; O5-B6-C8-C9 165°, 3.66
5: C1-O2-C3-O4 -8°; O2-C3-O5-B6 -61°; C3-O5-B6-O7 168°; O5-B6-O7-H18 -3°; O5-B6-C8-C9 175°, 3.95

**Cc1cccc(/C=C/CF)c1**

1: C5-C6-C7-C8 -171°; C7-C8-C9-F10 -122°, 0.00
2: C5-C6-C7-C8 -9°; C7-C8-C9-F10 121°, 0.01
3: C5-C6-C7-C8 7°; C7-C8-C9-F10 -1°, 0.28

**Nc1ccc([C@H](NCl)C(=O)O)cc1**

1: H14-N1-C2-C3 -26°; C4-C5-C6-N7 79°; C5-C6-N7-Cl8 176°; C5-C6-C9-O10 86°; C6-C9-O11-H20 177°, 0.00
2: H14-N1-C2-C3 158°; C4-C5-C6-N7 79°; C5-C6-N7-Cl8 176°; C5-C6-C9-O10 87°; C6-C9-O11-H20 177°, 0.06
3: H14-N1-C2-C3 157°; C4-C5-C6-N7 -114°; C5-C6-N7-Cl8 54°; C5-C6-C9-O10 88°; C6-C9-O11-H20 176°, 1.24
4: H14-N1-C2-C3 156°; C4-C5-C6-N7 -136°; C5-C6-N7-Cl8 78°; C5-C6-C9-O10 134°; C6-C9-O11-H20 -178°, 1.59
5: H14-N1-C2-C3 26°; C4-C5-C6-N7 -122°; C5-C6-N7-Cl8 170°; C5-C6-C9-O10 88°; C6-C9-O11-H20 176°, 1.71

**CN(CS(C)(=O)=O)C(=O)CCCl**

1: C1-N2-C3-S4 78°; N2-C3-S4-C5 65°; C1-N2-C8-O9 -174°; N2-C8-C10-C11 -122°; C8-C10-C11-Cl12 66°, 0.00
2: C1-N2-C3-S4 -87°; N2-C3-S4-C5 -68°; C1-N2-C8-O9 -180°; N2-C8-C10-C11 -176°; C8-C10-C11-Cl12 179°, 0.47
3: C1-N2-C3-S4 -82°; N2-C3-S4-C5 -72°; C1-N2-C8-O9 175°; N2-C8-C10-C11 180°; C8-C10-C11-Cl12 179°, 0.62
4: C1-N2-C3-S4 -85°; N2-C3-S4-C5 -69°; C1-N2-C8-O9 177°; N2-C8-C10-C11 -160°; C8-C10-C11-Cl12 74°, 1.02
5: C1-N2-C3-S4 -85°; N2-C3-S4-C5 -70°; C1-N2-C8-O9 179°; N2-C8-C10-C11 -81°; C8-C10-C11-Cl12 -180°, 2.30

**CS(=O)(=O)N1CCN(C=O)CC1**

1: C1-S2-N5-C6 72°; C7-N8-C9-O10 -175°, 0.00
2: C1-S2-N5-C6 108°; C7-N8-C9-O10 2°, 1.18
3: C1-S2-N5-C6 121°; C7-N8-C9-O10 2°, 1.21
4: C1-S2-N5-C6 -84°; C7-N8-C9-O10 2°, 1.60
5: C1-S2-N5-C6 -81°; C7-N8-C9-O10 1°, 2.33


# Reaction energies (calculated, gas phase, 298.15 K, ±3 kJ/mol)

reaction	ΔH (kJ/mol)
COP(C)(=O)OCC(F)F + C = CC(F)F + COP(C)(=O)OC	9
COP(C)(=O)OCC(F)F + O = CO + CP(=O)(O)OCC(F)F	11
COP(C)(=O)OCC(F)F + C = CCOP(C)(=O)OC + FCF	26
COP(C)(=O)OCC(F)F + ClCl = COP(C)(=O)OC(Cl)C(F)F + Cl	-122
COP(C)(=O)OCC1CO1 + O = COP(C)(=O)O + OCC1CO1	5
COP(C)(=O)OCC1CO1 + C = CC1CO1 + COP(C)(=O)OC	22
COP(C)(=O)OCC1CO1 + ClCl = CP(=O)(OCCl)OCC1CO1 + Cl	-120
COP(C)(=O)OCC1CO1 + O = COP(C)(=O)OCC(O)CO	-108
COP(C)(=O)OCC=O + O = CO + CP(=O)(O)OCC=O	2
COP(C)(=O)OCC=O + O = COP(C)(=O)O + O=CCO	0
COP(C)(=O)OCC=O + C = CC=O + COP(C)(=O)OC	16
COP(C)(=O)OCC=O + CN = CN=CCOP(C)(=O)OC + O	-22
COP(C)(=O)OCCC#N + C = C#N + CCCOP(C)(=O)OC	41
COP(C)(=O)OCCC#N + C = CCC#N + COP(C)(=O)OC	25
~~~

Answer.
1: C5-C6-C7-C8 -171°; C7-C8-C9-F10 -122°, 0.00
2: C5-C6-C7-C8 -9°; C7-C8-C9-F10 121°, 0.01
3: C5-C6-C7-C8 7°; C7-C8-C9-F10 -1°, 0.28

**Nc1ccc([C@H](NCl)C(=O)O)cc1**

1: H14-N1-C2-C3 -26°; C4-C5-C6-N7 79°; C5-C6-N7-Cl8 176°; C5-C6-C9-O10 86°; C6-C9-O11-H20 177°, 0.00
2: H14-N1-C2-C3 158°; C4-C5-C6-N7 79°; C5-C6-N7-Cl8 176°; C5-C6-C9-O10 87°; C6-C9-O11-H20 177°, 0.06
3: H14-N1-C2-C3 157°; C4-C5-C6-N7 -114°; C5-C6-N7-Cl8 54°; C5-C6-C9-O10 88°; C6-C9-O11-H20 176°, 1.24
4: H14-N1-C2-C3 156°; C4-C5-C6-N7 -136°; C5-C6-N7-Cl8 78°; C5-C6-C9-O10 134°; C6-C9-O11-H20 -178°, 1.59
5: H14-N1-C2-C3 26°; C4-C5-C6-N7 -122°; C5-C6-N7-Cl8 170°; C5-C6-C9-O10 88°; C6-C9-O11-H20 176°, 1.71

**CN(CS(C)(=O)=O)C(=O)CCCl**

1: C1-N2-C3-S4 78°; N2-C3-S4-C5 65°; C1-N2-C8-O9 -174°; N2-C8-C10-C11 -122°; C8-C10-C11-Cl12 66°, 0.00
2: C1-N2-C3-S4 -87°; N2-C3-S4-C5 -68°; C1-N2-C8-O9 -180°; N2-C8-C10-C11 -176°; C8-C10-C11-Cl12 179°, 0.47
3: C1-N2-C3-S4 -82°; N2-C3-S4-C5 -72°; C1-N2-C8-O9 175°; N2-C8-C10-C11 180°; C8-C10-C11-Cl12 179°, 0.62
4: C1-N2-C3-S4 -85°; N2-C3-S4-C5 -69°; C1-N2-C8-O9 177°; N2-C8-C10-C11 -160°; C8-C10-C11-Cl12 74°, 1.02
5: C1-N2-C3-S4 -85°; N2-C3-S4-C5 -70°; C1-N2-C8-O9 179°; N2-C8-C10-C11 -81°; C8-C10-C11-Cl12 -180°, 2.30

**CS(=O)(=O)N1CCN(C=O)CC1**

1: C1-S2-N5-C6 72°; C7-N8-C9-O10 -175°, 0.00
2: C1-S2-N5-C6 108°; C7-N8-C9-O10 2°, 1.18
3: C1-S2-N5-C6 121°; C7-N8-C9-O10 2°, 1.21
4: C1-S2-N5-C6 -84°; C7-N8-C9-O10 2°, 1.60
5: C1-S2-N5-C6 -81°; C7-N8-C9-O10 1°, 2.33


# Reaction energies (calculated, gas phase, 298.15 K, ±3 kJ/mol)

reaction	ΔH (kJ/mol)
COP(C)(=O)OCC(F)F + C = CC(F)F + COP(C)(=O)OC	9
COP(C)(=O)OCC(F)F + O = CO + CP(=O)(O)OCC(F)F	11
COP(C)(=O)OCC(F)F + C = CCOP(C)(=O)OC + FCF	26
COP(C)(=O)OCC(F)F + ClCl = COP(C)(=O)OC(Cl)C(F)F + Cl	-122
COP(C)(=O)OCC1CO1 + O = COP(C)(=O)O + OCC1CO1	5
COP(C)(=O)OCC1CO1 + C = CC1CO1 + COP(C)(=O)OC	22
COP(C)(=O)OCC1CO1 + ClCl = CP(=O)(OCCl)OCC1CO1 + Cl	-120
COP(C)(=O)OCC1CO1 + O = COP(C)(=O)OCC(O)CO	-108
COP(C)(=O)OCC=O + O = CO + CP(=O)(O)OCC=O	2
COP(C)(=O)OCC=O + O = COP(C)(=O)O + O=CCO	0
COP(C)(=O)OCC=O + C = CC=O + COP(C)(=O)OC	16
COP(C)(=O)OCC=O + CN = CN=CCOP(C)(=O)OC + O	-22
COP(C)(=O)OCCC#N + C = C#N + CCCOP(C)(=O)OC	41
COP(C)(=O)OCCC#N + C = CCC#N + COP(C)(=O)OC	25